2025 Relay Team State Goals

Cross Timbers Gazette: Flower Mound Water Jags relay team looks to fill key spot in pursuit of state gold

Flower Mound Water Jags relay team looks to fill key spot in pursuit of state gold

Cross Timbers Gazette | By John English | September 8, 2024

The Flower Mound 200 Medley relay team finished third at state last season to bring home a bronze medal for the Jaguars swimming program.

With three of the four members back, the quest is for Gold this year and the question is who is going to replace Sebastian Marrujo to help Luke Garrett, Dallas Jones and Aubrey Jaya achieve their objective.

“I feel good that they should be in conversation to win,” head coach Anthony Arbogast said. “It is so early in the season that I have not looked to see what other teams may have lost or gained from last year. I just want them to focus on what it takes to win and put in the work.”

The Flower Mound coach said he has not fully decided on the fourth swimmer, but said he has a couple of athletes that he will be evaluating for the final spot.

Relay team member Luke Garrett swims the backstroke for Flower Mound and said he was extremely pleased with his performance this past year, as the Jaguars had finished 15th at state the year before.

“It meant a lot— it was a goal ever since my freshman year with the guys to medal in that relay,” Garrett said. “Getting on the podium in front of a crowd that size kept us hungry for more and sparked a light in our teammates that surrounded us.”

Garrett said he tries to be a motivating influence on the team based on his experience at larger meets he has competed in outside of school.

“When they are nervous, I try to picture myself in their shoes and plan to help them calm their nerves,” Garrett said.

For Dallas Jones, who was not at all surprised that Flower Mound finished third at state given the level of talent on the team, he said he had a good feeling about the team’s chances long before the state meet ever arrived.

“I myself am a very analytical person, which led to me catching early on in the season that the four guys we had to put together for the 200 medley relay were capable of medaling more than any other event for this team,” Jones said. “Sebastian and I really shared the same vision on what was possible for our relay and with Luke and Aubrey obviously on board as well, our plan came into fruition.

“The amazing feeling of just standing there and representing my school fills me with pride. How many people can say they’ve medalled at 6A UIL State? At the end of the day, it’s a feeling like no other I’ve experienced.”

Unrelated to the text above, numbers from a calculation:
~~~
Computed conformers of COC[C@H]1C(=O)N[C@@H]1OC(C)=O (gas phase, atoms numbered as in the SMILES, hydrogens last, from a machine-learned potential, ±0.1 kcal/mol):

conformer: shape | relative energy (kcal/mol)
- 1: C1-O2-C3-C4 175°; O2-C3-C4-C5 -54°; N7-C8-O9-C10 70°; C8-O9-C10-C11 179° | 0.00
- 2: C1-O2-C3-C4 -180°; O2-C3-C4-C5 -169°; N7-C8-O9-C10 69°; C8-O9-C10-C11 180° | 0.54
- 3: C1-O2-C3-C4 178°; O2-C3-C4-C5 -52°; N7-C8-O9-C10 -173°; C8-O9-C10-C11 -178° | 0.91
- 4: C1-O2-C3-C4 110°; O2-C3-C4-C5 -51°; N7-C8-O9-C10 69°; C8-O9-C10-C11 179° | 0.93
- 5: C1-O2-C3-C4 108°; O2-C3-C4-C5 -49°; N7-C8-O9-C10 -172°; C8-O9-C10-C11 -176° | 2.05
~~~
-- end --

Aubrey Jaya, who goes by “Made” and swims the freestyle leg, said he tries to bring a positive attitude to every practice and meet, as well as hold his teammates accountable.

Jaya said he had to adopt a positive attitude to overcome a childhood injury that still nags him to this day.

“When I was 10 years old I tore my ACL playing soccer,” Jaya said. “I underwent surgery and had physical therapy every other day in the mornings before school. After eight months, I was finally able to participate in normal sports and day-to-day activities. This was a major setback in my swimming career because I wasn’t able to swim for most of my physical therapy period. To this day, the leg that underwent surgery is also still slightly weaker than my other leg.”

+++
Calculated enthalpies of isomers (gas phase, 298.15 K):

C8H14O2 (±0.8 kJ/mol)

isomer: ΔH relative to the lowest isomer listed (kJ/mol)
OCC/C=C(/CO)C1CC1: 5
OCC/C=C(\CO)C1CC1: 0

C7H12O2Si (±0.8 kJ/mol)

CC(=O)C/C=C\C(=O)C[SiH3]: 2
CC(=O)C/C=C/C(=O)C[SiH3]: 0

C9H12 (±1.7 kJ/mol)

C=CCC1=C[C@@H]1C(=C)C: 225
C#CC[C@@H]1C=CCCC1: 81
C#CC[C@@H]1CC=CCC1: 79
CC#C[C@@H]1C=CCCC1: 71
CC#C[C@@H]1CC=CCC1: 66
C1=CC(C2CC2)C=CC1: 52
C1=CC(C2CCC2)C=C1: 51
C=CCC1C=CCC=C1: 28
C=C[C@H]1C=C[C@@H](C)C=C1: 24
CC[C@H]1[C@@H]2C=CC=C[C@@H]21: 21
C=C(C)C1C=CCC=C1: 14
CCC1C=CC=CC=C1: 0

C11H18S (±0.9 kJ/mol)

C=C[C@@H](S/C=C\C1CC1)C(C)C: 3
C=C[C@@H](S/C=C/C1CC1)C(C)C: 0

C6H7N7O (±3 kJ/mol)

CC(=O)N(c1c[nH]nn1)c1cnn[nH]1: 160
O=C(Nc1ccn[nH]1)Nc1nnc[nH]1: 0

C8H11NO5S (±1 kJ/mol)

NS(=O)(=O)[C@@H]1C[C@@]2(C=O)[C@@H](C(=O)O)C[C@H]12: 209
NS(=O)(=O)[C@@H]1C[C@@]2(C=O)[C@@H]1C[C@H]2C(=O)O: 9
NS(=O)(=O)[C@@H]1C[C@@]2(C=O)[C@@H](C(=O)O)C[C@@H]12: 0

C9H8N4O4S (±3 kJ/mol)

O=S(=O)(Nc1ccc2c(c1)OCN2)c1conn1: 272
COc1cnc(SCc2nnno2)c(C(=O)O)c1: 194
NS(=O)(=O)c1ccc(C(=O)Nc2cnoc2)cn1: 146
COC(=O)c1c[nH]cc1OC(=O)Cc1nnns1: 104
NCOC(=O)n1ccc(OC(=O)c2ncsn2)c1: 0

C7H6O4 (±0.9 kJ/mol)

O=C(O)[C@@H]1O[C@@H]1c1ccco1: 5
O=C(O)[C@@H]1O[C@H]1c1ccco1: 0

* * *

## Calculated deprotonation enthalpies of CCCC(N)c1ccc(Cl)cc1 (gas phase, 298.15 K, machine-learned potential, ±2 kJ/mol)

ion formed	atom	deprotonation enthalpy (kJ/mol)
CCCC([NH-])c1ccc(Cl)cc1	N	1604.3
+++
Back to the page.

Jaya said the best thing about last year’s showing for him is that is left him wanting more.

~~~
# Enthalpies of homolysis, computed (isolated molecules, 298.15 K, ±0.02 eV)

## COC(=O)CC#N

| bond | radicals formed | enthalpy of homolysis (eV) |
| --- | --- | --- |
| C-O | [CH3] + N#CCC([O])=O | 3.902 |
| C-O | C[O] + N#CC[C]=O | 4.385 |
| C-C | CO[C]=O + [CH2]C#N | 3.594 |
| C-C | [CH2]C(=O)OC + [C]#N | 4.894 |
| C-H | [CH2]OC(=O)CC#N + [H] | 4.348 |
| C-H | COC(=O)[CH]C#N + [H] | 3.934 |

## C=C(C)C(=O)OC

| bond | radicals formed | enthalpy of homolysis (eV) |
| --- | --- | --- |
| C-C | C=[C]C(=O)OC + [CH3] | 4.483 |
| C-C | C=[C]C + CO[C]=O | 4.452 |
| C-O | C=C(C)[C]=O + C[O] | 4.301 |
| C-O | C=C(C)C([O])=O + [CH3] | 3.777 |
| C-H | [CH]=C(C)C(=O)OC + [H] | 4.856 |
| C-H | [CH2]C(=C)C(=O)OC + [H] | 3.862 |
| C-H | [CH2]OC(=O)C(=C)C + [H] | 4.295 |

## BrC1CCC(c2cccs2)CC1

| bond | radicals formed | enthalpy of homolysis (eV) |
| --- | --- | --- |
| C-Br | [Br] + [CH]1CCC(c2cccs2)CC1 | 3.132 |
| C-C | BrC1CC[CH]CC1 + [c]1cccs1 | 4.673 |
| C-H | Br[C]1CCC(c2cccs2)CC1 + [H] | 4.237 |
| C-H | BrC1[CH]CC(c2cccs2)CC1 + [H] | 4.188 |
| C-H | BrC1C[CH]C(c2cccs2)CC1 + [H] | 4.311 |
| C-H | BrC1CC[C](c2cccs2)CC1 + [H] | 3.640 |
| C-H | BrC1CCC(c2[c]ccs2)CC1 + [H] | 5.002 |
| C-H | BrC1CCC(c2c[c]cs2)CC1 + [H] | 5.003 |
| C-H | BrC1CCC(c2cc[c]s2)CC1 + [H] | 5.098 |

## SCC=Cc1ccccc1

| bond | radicals formed | enthalpy of homolysis (eV) |
| --- | --- | --- |
| C-S | [SH] + [CH2]C=Cc1ccccc1 | 2.434 |
| C-C | [CH2]S + [CH]=Cc1ccccc1 | 4.134 |
| C-C | [CH]=CCS + [c]1ccccc1 | 5.071 |
| S-H | [S]CC=Cc1ccccc1 + [H] | 3.802 |
| C-H | S[CH]C=Cc1ccccc1 + [H] | 3.409 |
| C-H | SC[C]=Cc1ccccc1 + [H] | 4.755 |
| C-H | SCC=[C]c1ccccc1 + [H] | 4.520 |
| C-H | SCC=Cc1[c]cccc1 + [H] | 4.860 |
| C-H | SCC=Cc1c[c]ccc1 + [H] | 4.881 |
| C-H | SCC=Cc1cc[c]cc1 + [H] | 4.900 |

## OCCOCCCl

| bond | radicals formed | enthalpy of homolysis (eV) |
| --- | --- | --- |
| C-O | [OH] + [CH2]COCCCl | 4.160 |
| C-C | [CH2]O + [CH2]OCCCl | 3.699 |
| C-O | [CH2]CO + [O]CCCl | 3.785 |
| C-O | [O]CCO + [CH2]CCl | 3.698 |
| C-C | [CH2]OCCO + [CH2]Cl | 3.694 |
| C-Cl | [CH2]COCCO + [Cl] | 3.664 |
| O-H | [O]CCOCCCl + [H] | 4.637 |
| C-H | O[CH]COCCCl + [H] | 4.127 |
| C-H | OC[CH]OCCCl + [H] | 4.176 |
| C-H | OCCO[CH]CCl + [H] | 3.969 |
| C-H | OCCOC[CH]Cl + [H] | 4.268 |

## NCNC(=O)C(N)F

| bond | radicals formed | enthalpy of homolysis (eV) |
| --- | --- | --- |
| C-N | [NH2] + [CH2]NC(=O)C(N)F | 3.601 |
| C-N | [CH2]N + [NH]C(=O)C(N)F | 4.090 |
| C-N | [NH]CN + NC(F)[C]=O | 4.308 |
| C-C | NCN[C]=O + N[CH]F | 3.729 |
| C-N | NCNC(=O)[CH]F + [NH2] | 3.835 |
| C-F | N[CH]C(=O)NCN + [F] | 4.532 |
| N-H | [NH]CNC(=O)C(N)F + [H] | 4.442 |
| C-H | N[CH]NC(=O)C(N)F + [H] | 4.061 |
| N-H | NC[N]C(=O)C(N)F + [H] | 4.750 |
| C-H | NCNC(=O)[C](N)F + [H] | 3.831 |
| N-H | [NH]C(F)C(=O)NCN + [H] | 4.419 |
~~~
-- end --

“Medaling at the state meet was a major accomplishment for me and left me hungrier for this upcoming season,” Jaya said. “The feeling of standing on the podium with my teammates was unmatched.”

Jones, who swims breast stroke on the medley relay team said to bring home the gold it will take a couple of things, including somebody to step up to fill that fourth position solidly.

“In order to reach state again, that’s a given in my book,” Jones said. “As long as we don’t disqualify ourselves then there shouldn’t be a big issue getting to that stage. In order to win a state title though, a lot more has to be done. With the loss of Sebastian this past year, there is a big spot to fill on this relay. That doesn’t necessarily mean we need a butterflier, but it does indicate we need someone on our team to step up.

“Ian Poe (backstroke), Jerry Ting (butterfly), Dhruv Salvi (butterfly) and Jack LaClair (freestyle) all come to mind to fill this spot. As we get through TISCA, me, Luke, and Aubrey will be keeping a close eye on all four of these guys. Whoever shows out the most will be awarded the spot for our district meet. The relay order will change depending on who is picked as well. If that person can step up, we have a pretty decent shot at claiming a state title.”